One line further down contains "2.03–2.27". Quote it in full.

<<<
Relaxed crystal structures (computed, ±0.05 eV per atom)

Ce2Cu11Au
Space group Pmc2_1 (No. 26), 28 atoms in the conventional cell
Cell: a = 5.027 Å, b = 10.207 Å, c = 8.116 Å
Ce ×2 at 0.0000 0.6864 0.2398; neighbours 17 Cu at 2.88–3.36 Å, 2 Au at 3.18 Å, 6 Ce at 4.82–5.08 Å
Ce ×2 at 0.5000 0.8152 0.7594; neighbours 17 Cu at 2.90–3.28 Å, 2 Au at 3.37 Å, 6 Ce at 4.82–5.08 Å
Cu ×2 at 0.0000 0.0027 0.6840; neighbours 9 Cu at 2.44–2.75 Å, 3 Ce at 3.21 Å
Cu ×2 at 0.5000 0.4992 0.3165; neighbours 7 Cu at 2.47–2.60 Å, 2 Au at 2.77 Å, 3 Ce at 3.22–3.24 Å
Cu ×2 at 0.0000 0.8534 0.9435; neighbours 7 Cu at 2.44–3.02 Å, 1 Au at 2.58 Å, 3 Ce at 2.95 Å
Cu ×2 at 0.5000 0.6523 0.0604; neighbours 6 Cu at 2.51–2.90 Å, 3 Ce at 2.93–2.95 Å, 2 Au at 3.03 Å
Cu ×4 at 0.2493 0.4379 0.0652; neighbours 7 Cu at 2.45–2.55 Å, 2 Au at 2.73 Å, 3 Ce at 3.16–3.28 Å
Cu ×4 at 0.7445 0.0590 0.9348; neighbours 9 Cu at 2.44–2.71 Å, 3 Ce at 3.12–3.30 Å
Cu ×2 at 0.0000 0.7678 0.5912; neighbours 8 Cu at 2.45–2.99 Å, 1 Au at 2.70 Å, 3 Ce at 2.90–2.97 Å
Cu ×2 at 0.5000 0.7358 0.4014; neighbours 9 Cu at 2.44–2.97 Å, 3 Ce at 2.88–3.02 Å
Cu ×2 at 0.5000 0.1080 0.6449; neighbours 10 Cu at 2.54–3.02 Å, 4 Ce at 3.13–3.36 Å
Au ×2 at 0.0000 0.3901 0.3587; neighbours 10 Cu at 2.58–3.03 Å, 4 Ce at 3.18–3.37 Å
Volume 208.2 Å³ per formula unit, formation energy −2.81 eV per formula unit

YMnN2
Space group Pbca (No. 61), 64 atoms in the conventional cell
Cell: a = 6.504 Å, b = 11.688 Å, c = 11.974 Å
Y ×8 at 0.6000 0.6097 0.7911; neighbours 5 N at 2.27–2.45 Å
Y ×8 at 0.8826 0.7808 0.9615; neighbours 5 N at 2.23–2.70 Å
Mn ×8 at 0.1710 0.4716 0.9553; neighbours 4 N at 1.80–1.94 Å, 1 Mn at 2.56 Å
Mn ×8 at 0.1164 0.8631 0.7328; neighbours 4 N at 2.03–2.27 Å
N ×8 at 0.1671 0.8691 0.0243; neighbours 1 Mn at 1.80 Å, 3 Y at 2.25–2.27 Å
N ×8 at 0.5895 0.8996 0.9532; neighbours 3 Mn at 1.89–2.27 Å, 2 Y at 2.36–2.70 Å
N ×8 at 0.8797 0.7493 0.7776; neighbours 2 Mn at 2.10–2.17 Å, 3 Y at 2.23–2.45 Å
N ×8 at 0.6991 0.0025 0.6767; neighbours 2 Mn at 1.83–2.03 Å, 2 Y at 2.27–2.35 Å
Volume 56.9 Å³ per formula unit, formation energy −3.51 eV per formula unit
>>>

Mn ×8 at 0.1164 0.8631 0.7328; neighbours 4 N at 2.03–2.27 Å